
Greenpointers: Park’s an aberration

Greenpointers: Park’s an aberration
Department of Parks and Recreation

The city ignored much of what Greenpointers wanted to see in a planned park on a bank of Newtown Creek, residents said after parks department reps unveiled a new design last week.

# Crystal structure (computed, ±0.7 kcal/mol per atom)

Ca4Nb2O9
Space group Pc (No. 7), 60 atoms in the conventional cell
Cell: a = 7.945 Å, b = 5.759 Å, c = 18.358 Å, β = 115.25 °
Ca ×2 at 0.1593 0.2440 0.6654; neighbours 6 O at 2.25–2.30 Å
Ca ×2 at 0.4091 0.8022 0.6627; neighbours 8 O at 2.28–2.92 Å
Ca ×2 at 0.2524 0.3063 0.5109; neighbours 9 O at 2.27–3.13 Å
Ca ×2 at 0.7354 0.1990 0.4896; neighbours 9 O at 2.25–3.14 Å
Ca ×2 at 0.5840 0.7000 0.3355; neighbours 8 O at 2.32–2.89 Å
Ca ×2 at 0.8397 0.2527 0.3352; neighbours 6 O at 2.23–2.31 Å
Ca ×2 at 0.0711 0.8168 0.3327; neighbours 8 O at 2.32–2.93 Å
Ca ×2 at 0.9184 0.3181 0.1679; neighbours 8 O at 2.32–2.79 Å
Nb ×2 at 0.6792 0.2359 0.6684; neighbours 6 O at 1.88–2.27 Å
Nb ×2 at 0.4870 0.7511 0.4978; neighbours 6 O at 1.91–2.17 Å
Nb ×2 at 0.9886 0.7491 0.5027; neighbours 6 O at 1.93–2.26 Å
Nb ×2 at 0.3196 0.2662 0.3307; neighbours 6 O at 1.88–2.26 Å
O ×2 at 0.8487 0.2983 0.6206; neighbours 1 Nb at 1.93 Å, 3 Ca at 2.25–2.35 Å
O ×2 at 0.5429 0.5564 0.5947; neighbours 2 Nb at 1.99–2.27 Å, 3 Ca at 2.41–2.79 Å
O ×2 at 0.1519 0.5753 0.5985; neighbours 1 Nb at 1.96 Å, 4 Ca at 2.26–2.73 Å
O ×2 at 0.5130 0.0374 0.5630; neighbours 2 Nb at 2.00–2.15 Å, 3 Ca at 2.43–2.80 Å
O ×2 at 0.1176 0.0272 0.5571; neighbours 1 Nb at 1.93 Å, 4 Ca at 2.25–2.92 Å
O ×2 at 0.7831 0.7903 0.5329; neighbours 2 Nb at 1.95–2.17 Å, 2 Ca at 2.33–2.46 Å
O ×2 at 0.2274 0.7135 0.4671; neighbours 2 Nb at 1.91–2.26 Å, 2 Ca at 2.32–2.46 Å
O ×2 at 0.9020 0.4552 0.4474; neighbours 1 Nb at 1.94 Å, 4 Ca at 2.23–2.86 Å
O ×2 at 0.4936 0.4723 0.4355; neighbours 2 Nb at 1.98–2.18 Å, 3 Ca at 2.35–2.96 Å
O ×2 at 0.8576 0.9096 0.3998; neighbours 1 Nb at 1.96 Å, 4 Ca at 2.28–2.79 Å
O ×2 at 0.4639 0.9523 0.4052; neighbours 2 Nb at 2.00–2.26 Å, 3 Ca at 2.39–2.93 Å
O ×2 at 0.1537 0.2033 0.3797; neighbours 1 Nb at 1.92 Å, 3 Ca at 2.27–2.38 Å
O ×2 at 0.5320 0.2931 0.3035; neighbours 1 Nb at 1.96 Å, 4 Ca at 2.27–3.14 Å
O ×2 at 0.2091 0.5466 0.2797; neighbours 1 Nb at 1.89 Å, 4 Ca at 2.30–2.85 Å
O ×2 at 0.8155 0.5678 0.2565; neighbours 1 Nb at 1.89 Å, 4 Ca at 2.28–2.89 Å
O ×2 at 0.1828 0.0759 0.2416; neighbours 1 Nb at 1.88 Å, 4 Ca at 2.27–2.84 Å
O ×2 at 0.7933 0.0395 0.2218; neighbours 1 Nb at 1.88 Å, 4 Ca at 2.31–2.92 Å
O ×2 at 0.4683 0.7919 0.1959; neighbours 1 Nb at 1.95 Å, 4 Ca at 2.28–3.13 Å
Volume 189.9 Å³ per formula unit, formation energy -1123 kcal/mol

The plan for Newtown Barge Park includes a kids’ baseball field, a grove of trees, and bench-lined pathways leading to a creek overlook. Neighbors were dismayed that the proposal doesn’t include a dog run, a basketball court, or adult sports fields, and that it is also missing several aesthetic elements called for in a decade-old waterfront plan.

In a startling reversal of the common complaint that there is not enough for the youth to do, one neighborhood activist told park planners at the Jan. 8 presentation that the design is too kid-friendly.

“You are reshaping the whole thing and everything is for kids,” Michael Hoffman said. “Where are the adults supposed to go?”

The existing park is an acre of concrete used for handball and other sports. The city’s plan calls for 2.2 acres of greenery, artificial turf, and plastic fences and benches, materials that another local griped wouldn’t be environmentally friendly.

“We should call this ‘Hydrocarbon Park’ or ‘Off-Gassing Park,’ because everything in the park will be plastic,” Darren Lipman said. “Can we not do better than this?”

Much of the design that the parks department presented goes against guidelines listed in the Greenpoint-Williamsburg Waterfront Access Plan that locals spent months weighing in on in 2004 and 2005. That plan calls for wooden benches and paving stones throughout the public portions of the two neighborhoods’ waterfront, but the new design includes the plastic benches and asphalt pathways instead. Some Greenpointers want the parks department to abide by the earlier prescription.

“These elements are supposed to have consistency from the top to the bottom of the waterfront, and that is not what we are getting,” said Greenpoint resident Katie Naplatarski. “They should be honoring that agreement, and if they need to change something, they need to come back to the community.”

A parks department spokeswoman said that the agreement is not binding for public land, but that the agency tries to stick to it as much as it can.

“Although zoning requirements generally do not apply to parkland, the parks department seeks to design parks to be substantially consistent with neighboring open spaces to the extent feasible,” Maeri Ferguson said.

Park designers said they had a lot more than community concerns to factor in when mapping out the greensward.

“We wanted to keep the park as open as possible,” said engineer Gary Sorge of the firm Stantec, which designed the park for the city. “It was a challenge creating protections against storm surges while allowing access.”

But many of the decisions came down to matters of money, according to a parks department rep.

“A lot of it was a question of budget,” said Martin Maher.

Over the course of the meeting, Maher and parks administrator Ed Janoff repeated that many elements that did not make it into the Newtown Barge Park design would make it into the design of the nearby Box Street Park, which is also in the works, but less far along in the planning process. But residents said they worried they would wait and find their ideal elements missing yet again.

In response to the heated debate, the Community Board 1 parks committee moved to hold off on a planned Tuesday presentation of the park plan. Instead, the committee will wait for neighbors to convene a task force to try to strike a compromise with the parks department.

Some locals said they are definitely going to keep after the city until they are heard.

“I think the parks department expected to come in and have this be a slam dunk, but we need to have discussions about this,” Naplatarski said. “I want them to know that we care and we want to be involved and we expect to be involved.”

Reach reporter Danielle Furfaro at dfurf‌aro@c‌ngloc‌al.com or by calling (718) 260–2511. Follow her at twitt‌er.com/‌Danie‌lleFu‌rfaro.